Understanding Risk and Basic Investment Concepts

Jun 18, 2024 | Insights

When you’re a young adult (age 22-30) just starting your career, you’re facing a number of decisions for perhaps the first time in your life—where to live, whether to rent or buy a house, finding a job that suits your skills, how to get the grocery shopping done, and paying for all of the bills that you come with your newfound independence.

One thing that you might not be thinking about at such an early age is investing.  Yes, you know that one day you’ll want to retire, but that day is far into the future.  At the moment, there may seem to be bigger things to worry about, and more important things to do with your money.  However, there are small steps you can take now that will provide big payoffs down the road.

Understanding some basic investment concepts is the first place to start.  In addition, being knowledgeable about risk tolerance and time horizons will help you to be able to make informed decisions. 

Basic Investment Concepts

When you’re starting out on your own, it’s important to stop and evaluate yourself to determine what type of investor you might be.  Some people are naturally risk-averse, while others are comfortable with risk.  Some people like to be more active in their investment management, while others prefer a more passive approach.  Regardless of where you fall on the risk scale or your preferred method of investing, you need to understand what to expect with different investment approaches.

Risk and Return 

All investments contain risk.  Whether you’re buying a stock, bond, or other investment vehicle, there’s no guarantee that you will make money, and there’s always a chance that you could lose some of (or all of) your investment.  When assessing whether something might be a sound investment, it’s important to understand the correlation between risk and return.

Everyone would like an investment that involves no risk and offers the potential for a high reward, but that’s not the way that things work.  In general, there is a tradeoff between risk and return.  The greater the risk, the greater the return you should expect if the investment works out.  On the flip side, the less risk taken, the less return you should expect.  If you hear about a scheme that promises great returns with no risk, it’s just that—a scheme.  Be aware that if you want the chance of higher returns, you have to be willing to take on more risk.

Classic Investment Strategies

When you begin to invest in the stock market, it’s important to understand some different investment strategies.  Passive investing is a style that usually involves investing in a mutual fund or exchange-traded fund (ETF) that seeks to mirror a market index.  For instance, if you want your investment returns to be a close match to those of the S&P 500 Index (“S&P 500”), you can buy an ETF whose underlying holdings mirror the weightings of the index, and therefore its returns will mimic those of the index.  Active investing attempts to outperform the market (or is agnostic to what the market is doing) through its selection of stocks.  Active investing may outperform the market at times, but it also may underperform the market at times.  Someone who would prefer to not pay as much attention to the stock market might prefer passive investing, while someone who takes a greater interest in stocks might be drawn to active investing.

Pasted in at this point: a table of results
# Computed geometry and vibrations (isolated molecules, Å, at the energy minimum)

## CC(=O)O/C=C/[Si](C)(C)C, C7H14O2Si

Harmonic vibrations (cm^-1): 25, 52, 76, 78, 99, 152, 166, 169, 175, 177, 194, 207, 215, 301, 324, 381, 464, 597, 623, 647, 677, 702, 703, 741, 761, 786, 838, 864, 864, 880, 945, 991, 1006, 1071, 1118, 1234, 1265, 1288, 1289, 1296, 1342, 1410, 1458, 1460, 1462, 1471, 1471, 1479, 1480, 1487, 1666, 1817, 3028, 3028, 3029, 3067, 3109, 3110, 3112, 3114, 3116, 3116, 3135, 3142, 3185, 3220
Zero-point energy: 5.328 eV
Entropy at 298.15 K (vibrations below 60 cm^-1 counted as 60): 501.0 J/(mol K)
Rotational constants (GHz): 2.439, 0.438, 0.421

24
C7H14O2Si
C 0.4855 1.5543 -1.8524
H 2.8648 -1.0512 4.5781
H -3.3337 0.5615 -1.1307
C 1.8842 -0.5218 2.7754
H -2.4975 2.0210 -0.6031
H 0.5536 2.3367 -1.0956
C 1.9510 -1.3003 4.0519
H 1.9209 -2.3651 3.8306
H -0.0397 -1.4911 -2.8992
H 1.4538 1.0561 -1.9107
O 2.7018 0.2647 2.3846
O 0.7442 -0.8326 2.0976
H 1.0845 -1.0667 4.6667
H 0.3041 2.0388 -2.8130
H -1.7615 -1.6896 -2.5783
C -2.5213 1.2484 -1.3720
H -1.2285 -1.2176 0.5644
H 1.3036 0.5149 0.6260
H -2.7622 1.7262 -2.3230
C -0.9853 -0.9569 -2.8032
C 0.5320 -0.1939 0.8879
C -0.5467 -0.4740 0.1605
Si -0.8876 0.3489 -1.4715
H -1.2196 -0.5107 -3.7711

## C[C@@](C[C@@H](C#N)CCO)(c1sncc1F)[C@@H]([C@@H](Cl)CCl)[N+](=O)[O-], C13H16Cl2FN3O3S

Harmonic vibrations (cm^-1): 34, 37, 48, 48, 56, 67, 84, 91, 95, 102, 118, 145, 153, 176, 190, 193, 204, 212, 242, 253, 267, 270, 288, 299, 311, 332, 339, 394, 404, 411, 457, 492, 506, 522, 551, 563, 588, 602, 644, 681, 708, 729, 733, 776, 797, 805, 815, 852, 895, 899, 931, 949, 954, 962, 996, 1012, 1048, 1069, 1086, 1092, 1098, 1105, 1125, 1152, 1175, 1198, 1206, 1212, 1239, 1254, 1265, 1283, 1300, 1312, 1321, 1344, 1351, 1355, 1381, 1387, 1398, 1399, 1405, 1426, 1457, 1464, 1480, 1481, 1502, 1510, 1516, 1531, 1601, 1620, 2290, 3022, 3046, 3051, 3052, 3068, 3082, 3098, 3103, 3109, 3119, 3130, 3146, 3166, 3171, 3222, 3861
Zero-point energy: 7.945 eV
Entropy at 298.15 K (vibrations below 60 cm^-1 counted as 60): 689.7 J/(mol K)
Rotational constants (GHz): 0.274, 0.182, 0.138

39
C13H16Cl2FN3O3S
C 1.5886 -0.3317 0.7631
C 1.2632 -2.0183 -1.1287
H -0.2169 1.6946 0.0192
C -1.6426 1.6101 -1.5861
H 2.2636 -1.8069 -1.4988
O 3.6618 -0.2288 -0.3248
H 1.3118 -2.8838 -0.4698
H -2.0060 3.6868 -1.1612
N 2.7696 0.4211 0.1991
H -2.1071 0.6524 -1.3498
H 0.0566 -0.1024 -2.3521
O -2.5710 2.4512 0.4146
H -2.9481 3.2177 0.8483
C -1.4475 -0.5328 1.1073
C 0.6855 -0.7832 -0.4244
C -2.4761 2.7164 -0.9814
O 2.7255 1.6363 0.2678
H 0.4939 -1.7115 3.0180
H 2.8305 -2.0627 1.0830
S -1.7571 -2.1725 -0.7145
N 0.9650 3.7599 -2.0153
F -0.9995 0.3523 2.0032
H 0.6369 -2.2832 -1.9807
H -1.6317 1.7130 -2.6726
H 0.4164 -2.7283 1.5659
H 1.0820 0.4096 1.3705
H -3.4668 2.7219 -1.4410
C -2.7760 -1.0118 1.1510
C 0.5719 0.3350 -1.4949
Cl 1.8061 -3.6528 3.1891
C -0.1941 1.6066 -1.0681
H -3.5166 -0.6945 1.8697
N -3.0781 -1.8965 0.2274
C 1.0765 -2.2936 2.3094
C 2.1464 -1.4418 1.6548
C 0.4813 2.8070 -1.5729
C -0.7068 -1.0796 0.0925
H 1.5734 0.5888 -1.8414
Cl 3.1354 -0.6639 2.9244

## C=C/C=C/[C@@H]1C[C@@H]1c1ccc(F)cc1, C13H13F
The piece goes on here.

In addition to deciding between active investing or passive investing, there are other factors to consider.  Value investing involves picking stocks that appear to be trading for less than their intrinsic or book value.  You can think of it as looking for stocks that you think the stock market is underestimating, with the idea of buying stocks in quality companies and having a longer-term time horizon.  Growth investing looks for companies whose earnings are expected to increase at a greater rate than the overall market (or more than similar companies).  With growth investing, the idea is that those companies that are growing earnings at a greater rate are also going to see their stock prices go up commensurately.  Value investors tend to be more conservative, while growth investors are often seen as those willing to take on more risk. 


Risk Tolerance and Time Horizon

There’s a general rule that the longer your time horizon, the more risk you can assume because you have more time to recover from your loss.  If you’re 25 years old and only focused on retirement at age 65, being fully invested in stocks makes sense.  If the stock market is down 15% in one year, there is still plenty of time for your money to grow.

If you invest $1,000 at age 25 and are counting on an average annual return of 9% until retirement at age 65, even if your investment drops by 15% the first year, you still have 39 years to make it up.  An average annual return of 9.7% over the next 39 years still gets you to your goal.  But if your time horizon is only 5 years, that 15% drop in the first year means that you have to have an average annual return of 16.0% for the next four years to get to where you want to be.

As you progress through life, you’ll find that you have short-term, intermediate-term, and long-term time horizons.  When you’re in your 20s, retirement is a long-term time horizon, so you can take on more risk.  But if you’re looking to buy a car in the next year, you’ll want to have the money earmarked for that car much more safely invested.  Risk tolerance in one area doesn’t necessarily carry over to other areas, no matter what your age. 

Unrelated to the text above, numbers from a calculation:
+++
Computed electron affinities of radicals (gas phase, 298.15 K, ±3 kJ/mol):

radical: anion, electron affinity (kJ/mol)
[CH2]C(=O)NCCc1cccc(C)c1: [CH2-]C(=O)NCCc1cccc(C)c1, 164.6
[CH2]C(=O)NCCc1cccc(N(C)C)c1: [CH2-]C(=O)NCCc1cccc(N(C)C)c1, 168.4
[CH2]C(=O)NCCc1cccc(Cl)c1: [CH2-]C(=O)NCCc1cccc(Cl)c1, 171.7
[CH2]C(=O)NCCc1cccc(S)c1: [CH2-]C(=O)NCCc1cccc(S)c1, 172.5
[CH2]C(=O)NCCc1cccc(C(F)(F)F)c1: [CH2-]C(=O)NCCc1cccc(C(F)(F)F)c1, 183.3
[CH2]C(=O)Nc1cccc(CCC(C)(C)C)c1: [CH2-]C(=O)Nc1cccc(CCC(C)(C)C)c1, 185.6
[CH2]C(=O)NCCc1cccc(C=O)c1: [CH2-]C(=O)NCCc1cccc(C=O)c1, 185.8
[CH2]C(=O)Nc1cccc(CCC2CC2)c1: [CH2-]C(=O)Nc1cccc(CCC2CC2)c1, 187.0
[CH2]C(=O)Nc1cccc(CCC(C)C)c1: [CH2-]C(=O)Nc1cccc(CCC(C)C)c1, 189.8
[CH2]C(=O)NCCc1cccc(C(C)=O)c1: [CH2-]C(=O)NCCc1cccc(C(C)=O)c1, 190.7
CC(=O)Nc1cccc(C[CH]C(=O)O)c1: CC(=O)Nc1cccc(C[CH-]C(=O)O)c1, 195.7
[CH2]C(=O)NCCc1cccc(S(C)(=O)=O)c1: [CH2-]C(=O)NCCc1cccc(S(C)(=O)=O)c1, 209.0
[CH2]C(=O)c1cccc(CCNC(C)=O)c1: [CH2-]C(=O)c1cccc(CCNC(C)=O)c1, 214.3
[CH2]C(=O)Nc1cccc(CCC(=O)O)c1: [CH2-]C(=O)Nc1cccc(CCC(=O)O)c1, 224.8
[CH2]S(=O)(=O)c1cccc(CCNC(C)=O)c1: [CH2-]S(=O)(=O)c1cccc(CCNC(C)=O)c1, 247.8
CC(=O)NCCc1cccc([S])c1: CC(=O)NCCc1cccc([S-])c1, 255.2
CC(=O)[N]c1cccc(CCC(C)(C)C)c1: CC(=O)[N-]c1cccc(CCC(C)(C)C)c1, 256.0
CC(=O)[N]c1cccc(CCC2CC2)c1: CC(=O)[N-]c1cccc(CCC2CC2)c1, 257.6
CC(=O)[N]c1cccc(CCC(C)C)c1: CC(=O)[N-]c1cccc(CCC(C)C)c1, 260.4
CC(=O)[N]CCc1cccc(C)c1: CC(=O)[N-]CCc1cccc(C)c1, 269.1
CC(=O)[N]CCc1cccc(N(C)C)c1: CC(=O)[N-]CCc1cccc(N(C)C)c1, 271.9
CC(=O)[N]CCc1cccc(S)c1: CC(=O)[N-]CCc1cccc(S)c1, 282.6
CC(=O)[N]CCc1cccc(Cl)c1: CC(=O)[N-]CCc1cccc(Cl)c1, 284.7
CC(=O)[N]c1cccc(CCC(=O)O)c1: CC(=O)[N-]c1cccc(CCC(=O)O)c1, 291.1
CC(=O)[N]CCc1cccc(C(F)(F)F)c1: CC(=O)[N-]CCc1cccc(C(F)(F)F)c1, 292.2
CC(=O)[N]CCc1cccc(C=O)c1: CC(=O)[N-]CCc1cccc(C=O)c1, 296.2
CC(=O)[N]CCc1cccc(C(C)=O)c1: CC(=O)[N-]CCc1cccc(C(C)=O)c1, 301.6
CC(=O)[N]CCc1cccc(S(C)(=O)=O)c1: CC(=O)[N-]CCc1cccc(S(C)(=O)=O)c1, 316.2
CC(=O)Nc1cccc(CCC([O])=O)c1: CC(=O)Nc1cccc(CCC(=O)[O-])c1, 359.7

* * *

# Computed isomers (isolated molecules, 298.15 K)

## C10H17NO (±0.9 kJ/mol)

isomer	relative enthalpy (kJ/mol)
C=CC[C@@H](C=C)OC/C=C/CN	0
C=CC[C@@H](C=C)OC/C=C\CN	2

## C7H7F4N5O3S2 (±1.3 kJ/mol)

isomer	relative enthalpy (kJ/mol)
NS(=O)(=O)[C@@H](S)C(=O)N(/C=C\F)c1nncn1C(F)(F)F	0
NS(=O)(=O)[C@@H](S)C(=O)N(/C=C/F)c1nncn1C(F)(F)F	6

## C12H13NO5 (±3 kJ/mol)

isomer	relative enthalpy (kJ/mol)
CC(=O)OCC(=O)OC(=O)Cc1ccc(N)cc1	0
CC(=O)NCC(=O)OC(=O)COc1ccccc1	42

## C10H13NO (±0.9 kJ/mol)

isomer	relative enthalpy (kJ/mol)
CC/C=C/[C@@H](O)c1ccncc1	0
CC/C=C\[C@@H](O)c1ccncc1	7

## C10H12Cl2O2 (±3 kJ/mol)

isomer	relative enthalpy (kJ/mol)
O[C@@H](CCl)[C@@H](O)Cc1ccc(Cl)cc1	0
CO[C@@](O)(CCCl)c1ccc(Cl)cc1	19
CO[C@@](O)(CCl)Cc1ccc(Cl)cc1	19
COC(Cl)(Cc1ccc(Cl)cc1)OC	58

## C4H11NOSi (±1.4 kJ/mol)

isomer	relative enthalpy (kJ/mol)
CC(=O)[SiH2]CCN	0
N[C@@H](C[SiH3])[C@@H]1CO1	110
COC[C@@H]1C[N@@]1[SiH3]	115
CN(C)[C@@H]1O[C@@H]1[SiH3]	159

## C9H17NO3 (±2 kJ/mol)

isomer	relative enthalpy (kJ/mol)
CC(C)(C)[C@@H]1CN(C(=O)O)CCO1	0
CC(C)(C)N1CCO[C@@H](C(=O)O)C1	69
CC(=O)ON1CCO[C@@H](C(C)C)C1	199

## C13H19FN4OS (±4 kJ/mol)

isomer	relative enthalpy (kJ/mol)
CN(C)[C@@]1(CSc2ccncn2)[C@@H](C(N)=O)CC[C@@H]1F	0
CS[C@@]1(N(C)C)[C@@H](C)[C@H]2[C@@H]1Cc1ncnnc1[C@]2(O)F	147
+++

How to Get Started

When you’re a young adult facing a lifetime of financial decisions ahead of you, it’s important to start strong.  By working with a professional financial adviser, they can help keep track of your financial situation and give you clear, objective advice to ensure that your financial goals are met.  Find someone that you’re comfortable with and let them help guide you on your financial journey and avoid some of the common pitfalls out there. 

About Chase Investment Counsel

Chase Investment Counsel is a family and employee-owned boutique wealth management firm that offers personalized investment services. Our clients include career professionals, those nearing or in retirement, and families experiencing financial transitions such as generational wealth transfer, widowhood, divorce, or sale of a business. Chase’s active, disciplined investment management team is focused on selecting individual stocks and bonds targeted to each investor’s specific financial goals and risk tolerance. Established in 1957 in Charlottesville, VA, Chase Investment Counsel manages more than $300 million in assets.